/*
# Crystal structure (calculated, from a machine-learned potential, ±3 kJ/mol per atom)

K5V3O10
Space group P4_12_12 (No. 92), 72 atoms in the conventional cell
Cell: a = 8.115 Å, c = 18.593 Å
K ×4 at 0.7340 0.7340 0.0000; neighbours 6 O at 2.65–2.72 Å
K ×8 at 0.5035 0.4706 0.1128; neighbours 9 O at 2.61–3.53 Å
K ×8 at 0.0141 0.5205 0.3846; neighbours 9 O at 2.71–3.55 Å
V ×4 at 0.3083 0.6917 0.2500; neighbours 4 O at 1.65–1.78 Å
V ×8 at 0.7368 0.7283 0.2337; neighbours 4 O at 1.67–1.84 Å
O ×8 at 0.0955 0.1813 0.2361; neighbours 1 V at 1.67 Å, 4 K at 2.64–3.17 Å
O ×8 at 0.4416 0.1645 0.2373; neighbours 1 V at 1.68 Å, 4 K at 2.70–3.43 Å
O ×8 at 0.2694 0.2618 0.3574; neighbours 1 V at 1.69 Å, 5 K at 2.65–3.04 Å
O ×8 at 0.2118 0.7544 0.3232; neighbours 1 V at 1.65 Å, 4 K at 2.61–3.53 Å
O ×8 at 0.2792 0.4775 0.2339; neighbours 2 V at 1.78–1.84 Å, 4 K at 2.80–3.55 Å
Volume 306.1 Å³ per formula unit, formation energy -4203 kJ/mol
*/

Copy the lines above from the one with "atoms in" on.

Space group P4_12_12 (No. 92), 72 atoms in the conventional cell
Cell: a = 8.115 Å, c = 18.593 Å
K ×4 at 0.7340 0.7340 0.0000; neighbours 6 O at 2.65–2.72 Å
K ×8 at 0.5035 0.4706 0.1128; neighbours 9 O at 2.61–3.53 Å
K ×8 at 0.0141 0.5205 0.3846; neighbours 9 O at 2.71–3.55 Å
V ×4 at 0.3083 0.6917 0.2500; neighbours 4 O at 1.65–1.78 Å
V ×8 at 0.7368 0.7283 0.2337; neighbours 4 O at 1.67–1.84 Å
O ×8 at 0.0955 0.1813 0.2361; neighbours 1 V at 1.67 Å, 4 K at 2.64–3.17 Å
O ×8 at 0.4416 0.1645 0.2373; neighbours 1 V at 1.68 Å, 4 K at 2.70–3.43 Å
O ×8 at 0.2694 0.2618 0.3574; neighbours 1 V at 1.69 Å, 5 K at 2.65–3.04 Å
O ×8 at 0.2118 0.7544 0.3232; neighbours 1 V at 1.65 Å, 4 K at 2.61–3.53 Å
O ×8 at 0.2792 0.4775 0.2339; neighbours 2 V at 1.78–1.84 Å, 4 K at 2.80–3.55 Å
Volume 306.1 Å³ per formula unit, formation energy -4203 kJ/mol